Crystal structure (calculated, from a machine-learned potential, ±0.05 eV/atom)

LiTa2Re
Space group Fm-3m (No. 225), 16 atoms in the conventional cell
Cell: a = 6.323 Å
Li ×4 at 0.0000 0.0000 0.0000; neighbours 8 Ta at 2.74 Å, 6 Re at 3.16 Å
Ta ×8 at 0.2500 0.2500 0.2500; neighbours 4 Re at 2.74 Å, 4 Li at 2.74 Å, 6 Ta at 3.16 Å
Re ×4 at 0.5000 0.0000 0.0000; neighbours 8 Ta at 2.74 Å, 6 Li at 3.16 Å
Volume 63.2 Å³ per formula unit, formation energy 0.038 eV/atom

---

Crystal structures (±5 kJ/mol per atom)

### Sr2Rh2In3
Space group C2/m (No. 12), 14 atoms in the conventional cell
Cell: a = 10.947 Å, b = 4.240 Å, c = 7.906 Å, β = 115.57 °
Sr ×4 at 0.6439 0.5000 0.2756; neighbours 4 Rh at 3.04–3.48 Å, 8 In at 3.37–3.55 Å, 5 Sr at 3.92–4.24 Å
In ×2 at 0.0000 0.5000 0.5000; neighbours 4 Rh at 2.67 Å, 2 In at 3.17 Å, 6 Sr at 3.52–3.54 Å
In ×4 at 0.3579 0.0000 0.0561; neighbours 3 Rh at 2.79–2.83 Å, 3 In at 3.01–3.17 Å, 5 Sr at 3.37–3.55 Å
Rh ×4 at 0.1279 0.0000 0.7059; neighbours 5 In at 2.67–2.83 Å, 4 Sr at 3.04–3.48 Å, 1 Rh at 3.25 Å
Volume 165.5 Å³ per formula unit, formation energy −357 kJ/mol

---

### Pb4CN4
Space group Pnma (No. 62), 36 atoms in the conventional cell
Cell: a = 12.688 Å, b = 3.474 Å, c = 15.436 Å
Pb ×4 at 0.0810 0.7500 0.9266; neighbours 3 N at 2.34 Å
Pb ×4 at 0.1738 0.7500 0.4819; neighbours 5 N at 2.25–2.74 Å
Pb ×4 at 0.2602 0.7500 0.7771; neighbours 5 N at 2.29–2.70 Å
Pb ×4 at 0.4938 0.7500 0.1773; neighbours 3 N at 2.33–2.39 Å
C ×4 at 0.1424 0.7500 0.1251; neighbours 2 N at 1.23 Å
N ×4 at 0.1071 0.7500 0.1990; neighbours 1 C at 1.23 Å, 3 Pb at 2.39–2.70 Å
N ×4 at 0.1834 0.7500 0.0529; neighbours 1 C at 1.23 Å, 3 Pb at 2.34–2.74 Å
N ×4 at 0.3061 0.7500 0.3851; neighbours 5 Pb at 2.25–2.55 Å
N ×4 at 0.3991 0.7500 0.8718; neighbours 5 Pb at 2.29–2.60 Å
Volume 170.1 Å³ per formula unit, formation energy 437 kJ/mol

---

### MgNb3SiO10
Space group P1 (No. 1), 15 atoms in the conventional cell
Cell: a = 4.976 Å, b = 5.365 Å, c = 6.686 Å, α = 78.47 °, β = 68.24 °, γ = 87.79 °
Mg ×1 at 0.7004 0.3345 0.0761; neighbours 6 O at 1.94–2.16 Å
Nb ×1 at 0.3972 0.2892 0.7083; neighbours 6 O at 1.85–2.18 Å
Nb ×1 at 0.8962 0.7806 0.7266; neighbours 6 O at 1.90–2.22 Å
Nb ×1 at 0.1098 0.2117 0.3000; neighbours 6 O at 1.78–2.15 Å
Si ×1 at 0.6210 0.7382 0.3132; neighbours 5 O at 1.70–1.86 Å
O ×1 at 0.7172 0.4001 0.3763; neighbours 1 Si at 1.86 Å, 2 Nb at 2.10–2.18 Å, 1 Mg at 2.14 Å
O ×1 at 0.3231 0.4990 0.2179; neighbours 1 Nb at 1.78 Å, 1 Mg at 2.02 Å
O ×1 at 0.5591 0.9801 0.7664; neighbours 2 Nb at 1.85–1.92 Å
O ×1 at 0.1111 0.1329 0.6023; neighbours 3 Nb at 1.98–2.08 Å
O ×1 at 0.6746 0.4633 0.7833; neighbours 2 Nb at 1.96 Å, 1 Mg at 1.99 Å
O ×1 at 0.3131 0.6502 0.5619; neighbours 1 Si at 1.79 Å, 2 Nb at 2.09–2.12 Å
O ×1 at 0.8390 0.7255 0.0296; neighbours 1 Si at 1.82 Å, 1 Nb at 1.90 Å, 1 Mg at 2.16 Å
O ×1 at 0.1014 0.2392 0.9990; neighbours 2 Nb at 1.93–2.00 Å, 1 Mg at 1.94 Å
O ×1 at 0.4716 0.0088 0.2235; neighbours 1 Si at 1.71 Å, 1 Mg at 1.99 Å, 1 Nb at 2.02 Å
O ×1 at 0.8597 0.8591 0.3990; neighbours 1 Si at 1.70 Å, 2 Nb at 2.15–2.22 Å
Volume 162.3 Å³ per formula unit, formation energy −3986 kJ/mol

---

### SiO
Space group P6_422 (No. 181), 12 atoms in the conventional cell
Cell: a = 4.425 Å, c = 9.537 Å
Si ×6 at 0.5000 0.5000 0.4402; neighbours 2 O at 1.64 Å, 2 Si at 2.49 Å
O ×6 at 0.8338 0.6676 0.0000; neighbours 2 Si at 1.64 Å
Volume 27.0 Å³ per formula unit, formation energy −374 kJ/mol

---

### LiBaBiZrO6

Write out the line above that has "0.6439 0.5000".

Sr ×4 at 0.6439 0.5000 0.2756; neighbours 4 Rh at 3.04–3.48 Å, 8 In at 3.37–3.55 Å, 5 Sr at 3.92–4.24 Å